Anna Hartley is an Australian writer.

She has lived in Paris and Beijing since 2011.

Her work has been published in The Washington Post, France 24, Forbes Travel Guide, The Houston Chronicle, The New Zealand Herald, The Vancouver Sun, the Beijinger, and Babbel Magazine.

(simulation data from elsewhere)
____________
Relaxed crystal structures (calculated, ±0.03 eV per atom)

### Li4Cr2Si4O13
Space group Pna2_1 (No. 33), 92 atoms in the conventional cell
Cell: a = 13.427 Å, b = 4.905 Å, c = 13.834 Å
Li ×4 at 0.0407 0.6699 0.7769; neighbours 3 O at 1.92–2.01 Å
Li ×4 at 0.1078 0.1630 0.0722; neighbours 4 O at 2.00–2.33 Å
Li ×4 at 0.1371 0.1443 0.8866; neighbours 5 O at 1.97–2.32 Å
Li ×4 at 0.2087 0.7618 0.1622; neighbours 5 O at 1.88–2.43 Å
Cr ×4 at 0.0798 0.8560 0.3756; neighbours 6 O at 1.93–2.07 Å
Cr ×4 at 0.1715 0.6751 0.5780; neighbours 6 O at 1.91–2.04 Å
Si ×4 at 0.0203 0.6551 0.0001; neighbours 4 O at 1.59–1.66 Å
Si ×4 at 0.0598 0.1826 0.6837; neighbours 4 O at 1.60–1.66 Å
Si ×4 at 0.1899 0.3498 0.2707; neighbours 4 O at 1.60–1.67 Å
Si ×4 at 0.2261 0.6693 0.9539; neighbours 4 O at 1.60–1.66 Å
O ×4 at 0.0252 0.9418 0.9461; neighbours 1 Si at 1.59 Å, 2 Li at 1.98–2.33 Å, 1 Cr at 1.98 Å
O ×4 at 0.0336 0.2634 0.7946; neighbours 1 Si at 1.62 Å, 2 Li at 1.97–2.01 Å, 1 Cr at 1.98 Å
O ×4 at 0.0350 0.7115 0.1160; neighbours 2 Si at 1.64–1.66 Å, 1 Li at 2.43 Å
O ×4 at 0.0700 0.5509 0.4785; neighbours 1 Si at 1.61 Å, 2 Cr at 2.03–2.07 Å
O ×4 at 0.0726 0.8628 0.6603; neighbours 1 Si at 1.61 Å, 1 Li at 1.92 Å, 1 Cr at 1.98 Å
O ×4 at 0.0921 0.1776 0.2967; neighbours 1 Si at 1.60 Å, 1 Cr at 1.93 Å, 1 Li at 1.95 Å
O ×4 at 0.1239 0.4854 0.9734; neighbours 2 Si at 1.66 Å, 2 Li at 2.07–2.10 Å
O ×4 at 0.1562 0.3577 0.6562; neighbours 1 Si at 1.60 Å, 1 Li at 1.88 Å, 1 Cr at 1.91 Å
O ×4 at 0.1781 0.6698 0.2948; neighbours 1 Si at 1.61 Å, 1 Li at 1.93 Å, 1 Cr at 1.96 Å
O ×4 at 0.1821 0.9692 0.4746; neighbours 1 Si at 1.60 Å, 2 Cr at 2.02–2.04 Å
O ×4 at 0.2152 0.7471 0.8392; neighbours 2 Si at 1.64–1.67 Å, 1 Li at 2.31 Å
O ×4 at 0.2166 0.3174 0.1568; neighbours 1 Si at 1.62 Å, 1 Cr at 1.98 Å, 2 Li at 2.02–2.18 Å
O ×4 at 0.2192 0.9450 0.0162; neighbours 1 Si at 1.61 Å, 3 Li at 2.00–2.32 Å, 1 Cr at 2.04 Å
Volume 227.8 Å³ per formula unit, formation energy −64.41 eV per formula unit

### Li3CrSi2O7
Space group Pnma (No. 62), 52 atoms in the conventional cell
Cell: a = 8.789 Å, b = 12.141 Å, c = 4.920 Å
Li ×8 at 0.3324 0.0937 0.0327; neighbours 3 O at 1.92–2.04 Å
Li ×4 at 0.0157 0.2500 0.0234; neighbours 5 O at 2.02–2.19 Å
Cr ×4 at 0.0000 0.0000 0.0000; neighbours 6 O at 1.92–2.06 Å
Si ×8 at 0.3185 0.6295 0.0084; neighbours 4 O at 1.60–1.66 Å
O ×8 at 0.8616 0.1281 0.0653; neighbours 1 Si at 1.62 Å, 1 Cr at 2.00 Å, 2 Li at 2.02–2.04 Å
O ×4 at 0.6132 0.2500 0.0947; neighbours 2 Si at 1.66 Å, 1 Li at 2.07 Å
O ×8 at 0.6046 0.0339 0.1671; neighbours 1 Si at 1.60 Å, 1 Li at 1.92 Å, 1 Cr at 1.92 Å
O ×8 at 0.8584 0.8844 0.1720; neighbours 1 Si at 1.62 Å, 2 Li at 1.97–2.19 Å, 1 Cr at 2.06 Å
Volume 131.3 Å³ per formula unit, formation energy −35.57 eV per formula unit

### LiCrSi2O6
Space group C2/c (No. 15), 40 atoms in the conventional cell
Cell: a = 9.531 Å, b = 8.557 Å, c = 5.261 Å, β = 110.27 °
Li ×4 at 0.5000 0.7602 0.2500; neighbours 4 O at 2.04–2.14 Å
Cr ×4 at 0.5000 0.4088 0.2500; neighbours 6 O at 1.92–2.05 Å
Si ×8 at 0.7011 0.0917 0.2363; neighbours 4 O at 1.59–1.64 Å
O ×8 at 0.3580 0.0013 0.0500; neighbours 2 Si at 1.62 Å
O ×8 at 0.8846 0.9147 0.8526; neighbours 1 Si at 1.64 Å, 2 Cr at 2.00–2.05 Å, 1 Li at 2.04 Å
O ×8 at 0.3685 0.7378 0.8291; neighbours 1 Si at 1.59 Å, 1 Cr at 1.92 Å, 1 Li at 2.14 Å
Volume 100.6 Å³ per formula unit, formation energy −28.91 eV per formula unit

### LiCrSi4O10
Space group P1 (No. 1), 32 atoms in the conventional cell
____________
(end of the data)

Maintaining Long-Distance Friendships From China: Some Practical Tips

Published on, August 19th, 2019

/*
Relaxed crystal structures (computed, from a machine-learned potential, ±3 kJ/mol per atom)

### Li2CuV2P3O12
Space group P1 (No. 1), 40 atoms in the conventional cell
Cell: a = 8.484 Å, b = 8.522 Å, c = 8.526 Å, α = 118.94 °, β = 90.10 °, γ = 119.63 °
Li ×1 at 0.2416 0.5146 0.1327; neighbours 5 O at 2.01–2.29 Å
Li ×1 at 0.7600 0.4981 0.8945; neighbours 5 O at 2.03–2.25 Å
Li ×1 at 0.2097 0.1219 0.2040; neighbours 4 O at 2.01–2.27 Å
Li ×1 at 0.3083 0.8697 0.5645; neighbours 4 O at 1.96–2.22 Å
V ×1 at 0.8539 0.2880 0.1470; neighbours 6 O at 1.96–2.06 Å
V ×1 at 0.6343 0.7109 0.3701; neighbours 6 O at 1.93–2.05 Å
V ×1 at 0.3590 0.2865 0.6513; neighbours 6 O at 1.93–2.05 Å
V ×1 at 0.1456 0.7075 0.8716; neighbours 6 O at 1.96–2.06 Å
Cu ×1 at 0.9385 0.9508 0.8509; neighbours 2 O at 1.89 Å
Cu ×1 at 0.6138 0.0841 0.4308; neighbours 3 O at 1.93–2.31 Å
P ×1 at 0.9461 0.2167 0.7464; neighbours 4 O at 1.50–1.58 Å
P ×1 at 0.5412 0.7732 0.0313; neighbours 4 O at 1.51–1.56 Å
P ×1 at 0.2397 0.4852 0.4570; neighbours 4 O at 1.53–1.55 Å
P ×1 at 0.7534 0.5114 0.5556; neighbours 4 O at 1.51–1.56 Å
P ×1 at 0.4573 0.2238 0.9842; neighbours 4 O at 1.53–1.54 Å
P ×1 at 0.0476 0.7821 0.2685; neighbours 4 O at 1.50–1.55 Å
O ×1 at 0.8733 0.7638 0.3211; neighbours 1 P at 1.50 Å, 1 V at 1.94 Å
O ×1 at 0.6756 0.6260 0.5312; neighbours 1 P at 1.51 Å, 1 V at 1.93 Å
O ×1 at 0.9667 0.2146 0.9290; neighbours 1 P at 1.58 Å, 1 Cu at 1.89 Å, 1 V at 2.06 Å, 1 Li at 2.19 Å
O ×1 at 0.4428 0.4090 0.1303; neighbours 1 P at 1.53 Å, 1 V at 2.05 Å, 1 Li at 2.29 Å
O ×1 at 0.9432 0.4146 0.7994; neighbours 1 P at 1.53 Å, 1 V at 1.96 Å, 1 Li at 2.03 Å
O ×1 at 0.7567 0.0160 0.5986; neighbours 1 P at 1.51 Å, 1 V at 2.01 Å, 1 Cu at 2.31 Å
O ×1 at 0.6685 0.9730 0.0281; neighbours 1 P at 1.51 Å, 1 V at 1.97 Å
O ×1 at 0.6047 0.8341 0.2352; neighbours 1 P at 1.56 Å, 1 Cu at 1.93 Å, 1 V at 1.98 Å
O ×1 at 0.8041 0.3925 0.3892; neighbours 1 P at 1.51 Å, 1 V at 1.96 Å
O ×1 at 0.3846 0.6579 0.4213; neighbours 1 P at 1.55 Å, 1 V at 2.03 Å, 2 Li at 2.05–2.15 Å
O ×1 at 0.9275 0.6907 0.7409; neighbours 1 P at 1.56 Å, 1 Cu at 1.89 Å, 1 V at 2.06 Å
O ×1 at 0.6655 0.2969 0.0142; neighbours 1 P at 1.53 Å, 1 V at 2.01 Å, 1 Li at 2.23 Å
O ×1 at 0.3304 0.6943 0.9965; neighbours 1 P at 1.53 Å, 1 V at 1.97 Å, 1 Li at 2.20 Å
O ×1 at 0.0675 0.3031 0.2760; neighbours 1 P at 1.54 Å, 1 V at 2.03 Å, 1 Li at 2.27 Å
O ×1 at 0.6072 0.3376 0.5914; neighbours 1 P at 1.56 Å, 1 Cu at 1.95 Å, 1 V at 2.05 Å, 1 Li at 2.25 Å
O ×1 at 0.1992 0.6182 0.6290; neighbours 1 P at 1.53 Å, 1 V at 1.97 Å, 1 Li at 2.22 Å
O ×1 at 0.3821 0.1538 0.7810; neighbours 1 P at 1.54 Å, 1 Li at 1.96 Å, 1 V at 1.99 Å
O ×1 at 0.3281 0.0303 0.9994; neighbours 1 P at 1.54 Å, 1 V at 2.01 Å, 1 Li at 2.03 Å
O ×1 at 0.2352 0.9775 0.4280; neighbours 1 P at 1.53 Å, 1 V at 2.02 Å, 1 Li at 2.04 Å
O ×1 at 0.0511 0.5852 0.2200; neighbours 1 P at 1.54 Å, 1 V at 1.97 Å, 1 Li at 2.01 Å
O ×1 at 0.5553 0.5858 0.8906; neighbours 1 P at 1.53 Å, 1 V at 2.05 Å, 1 Li at 2.21 Å
O ×1 at 0.0472 0.8013 0.0967; neighbours 1 P at 1.55 Å, 2 Li at 2.01–2.24 Å, 1 V at 2.05 Å
O ×1 at 0.3162 0.3669 0.4821; neighbours 1 P at 1.53 Å, 1 V at 1.97 Å, 1 Li at 2.03 Å
O ×1 at 0.1175 0.2325 0.6875; neighbours 1 P at 1.50 Å, 1 V at 1.93 Å
Volume 222.4 Å³ per formula unit, formation energy -4738 kJ/mol

### Cs2HgGaI6
Space group Fm-3m (No. 225), 40 atoms in the conventional cell
Cell: a = 11.632 Å
Cs ×8 at 0.2500 0.7500 0.2500; neighbours 12 I at 4.11 Å
*/

Maintaining a healthy friendship at the best of times requires some work and commitment, and when one of you moves far away, things can get more than a little tricky. I should know, having first left my homeland of Australia in 2011, and my second home of France one year ago. I am now lucky enough to have a rich crop of friendships in multiple different time zones, all of which I'm doing my red-hot best to nurture.

I definitely didn't always get it right – when I first moved overseas I was young, hungry for adventure, and had terrible WI-FI. I went AWOL for months at a time and missed many important dates and moments in my friend's lives. I'm still not the kind of person who enjoys non-stop messaging and long phone calls but over the years I have picked up a few tips about how to maintain friendships abroad, and specifically, from China.

I hope that some of them may be of use to you.

Manage Expectations

As soon as you can, warn your friends that you may not be able to maintain the same frequency or style of contact as you did before, especially if you think that you're likely to go "off the radar" for a while. Saying things like "I care a lot about you and value your friendship, even if you don't hear from me as much as you used to" can go a long way to easing the transition and preventing friends from feeling abandoned.

If you have friends who have never lived abroad or even in another town, it may literally not have occurred to them that staying in touch can be hard. Talking to them through challenges like time differences and technological barriers could make a world of difference.

If despite all your efforts, a friend is feeling hurt by your lack of contact, remind them that you're not pulling away from the relationship, but towards your new life (i.e. "It's not all about you"). Afterward, they are more likely to understand – friends should want the best for one another, after all.

Don't force a square peg into a round hole

When you move overseas or far away, you're basically forced to conduct your entire friendship in the digital realm. Plenty of advice articles will tell you to download a Skype account, get everybody's email address, and schedule regular calls, but while this might work fine for friendships that already included long conversations or text messages, it won't work for them all.

Your old teammates, hiking buddies, or knitting circle partners may find it hard to adjust to a new verbose style. Don't take it too hard if they don't pick up when you call nor respond to your long emails in a timely fashion. It's not your friendship that's awkward, it's your medium.

Expect the unexpected

Speaking of technology... even with VPNs, making stable long-distance calls from China can be an absolute pain. Lucky iPhone users are able to FaceTime one another for free, but the rest of us need to accept that long chats may not always be possible (especially if there are big government events coming up). Unsurprisingly, WeChat is the most stable and reliable app for making calls, so consider asking friends to make an account so that you've always got a good backup.

If, however, you're calling someone who's unlikely to be WeChat equipped, there are some quick ways to make cheap international calls from your Chinese network provider (if the phone number starts with a :

  • China Unicom: 10193 + 00 + country code + phone number*

  • China Mobile: 17951 + 00 + country code + phone number*

*When calling a foreign landline, if there is 0 before the area code, do not dial 0; if there is no area code, dial "00 + country code + phone number"

Avoid the dreaded "so how's life?" 

Remember when you talked to your friends one month after moving to Beijing, and they asked you "so how's China?". Um... big? Questions so-open-ended-they're-basically-a-tunnel are easy to ask but hard to answer. Don't inflict them on your friends back home. If it's been a while since you were last in contact, pause before you reach out and try to think of a few specific, pointed questions you can ask. "What are you reading right now?", "Have you found a good lunch spot in your new neighborhood?", "Is the baby eating gravel yet?". They're far more likely to respond, and build the momentum to fill you in on the rest of the 'life' stuff. Get meme-ing

My oldest friend and I can go months without a proper conversation. We've lived in separate countries for almost a decade, and while I have pretty regular office hours, she is an outdoor adventure guide, and away for weeks at a time. We stay connected and in each other's hearts by sending ridiculous memes and images back and forth. Fart jokes are the fuel to our friendship fire. Whether it's sending memes on Instagram, sharing articles from Popular Psychology or movie reviews on Rotten Tomatoes, there is a myriad of ways to easily 'nudge' your friends and remind them of your shared interests and history, no matter how busy you both are.

Bait the lurkers

If you are struggling to get news from that quiet friend in a group chat who reads messages but never responds, snap a selfie, post it in the group, and tell everybody to reply with a selfie right now! Or take a picture of their lunch, or their view, or their shoes, or whatever. This strategy is also very useful for connecting with somebody who is going through a hard time, but not ready to talk about it, as it's non-judgemental and doesn't require any soul-searching. 

Send Voice Messages

Yeah, yeah, we know, VM's are the worst. But there is something really lovely about hearing the voice of a good friend instead of the usual block of text. You can fit much more feeling, warmth, and, well, information into a 10-second voice message than you may realize, and it literally takes 10 seconds.

Accept that friendships change

Friendships come in all shapes and sizes, and they change over time too. If despite all your efforts, you find yourself drifting away from a friend, don't sweat it too much. It's natural for long-term friendships to go through seasons and you may come very close together again in the future. 

And finally... buy a friendship necklace. 

It can't hurt!

Go on, keep reading, I’ve got heaps of stuff to distract you. Click here to read more of my travel and adventure experiences.